**Given**
+++
## Polymorphs of Nd3Y (calculated, machine-learned potential, ±3 kJ/mol)

a) P-6m2, 131.0 Å³ per formula unit, energy above the lowest 0.0 kJ/mol; a = 3.599 Å, c = 11.677 Å
   Nd (0.333, 0.667, 0.000): 12 Nd at 3.59 Å
   Nd (0.667, 0.333, 0.749): 3 Y at 3.57 Å, 9 Nd at 3.59 Å
   Y (0.000, 0.000, 0.500): 6 Nd at 3.57 Å, 6 Y at 3.60 Å
b) P6_3/mmc, 133.8 Å³ per formula unit, energy above the lowest 12.0 kJ/mol; a = 7.288 Å, c = 5.819 Å
   Nd (0.334, 0.167, 0.750): 4 Y at 3.59–3.64 Å, 8 Nd at 3.59–3.65 Å
   Y (0.667, 0.333, 0.250): 12 Nd at 3.59–3.64 Å

---

## Polymorphs of Nd4AlSi5N7O7 (±4 kcal/mol)

A) P1, 316.6 Å³ per formula unit, energy above the lowest 0.0 kcal/mol; a = 6.747 Å, b = 6.776 Å, c = 20.856 Å, α = 92.8 °, β = 92.1 °, γ = 93.6 °
   Nd: 2 to 6 N at 2.04–3.40 Å, 1 to 5 O at 2.13–3.33 Å
   Al: 2 to 4 O at 1.75–1.92 Å, 1 to 2 N at 1.83–1.87 Å
   Si: 1 to 5 O at 1.62–2.00 Å, 0 to 3 N at 1.69–1.97 Å, 0 to 2 Si at 2.30–2.52 Å
   N: 0 to 2 Si at 1.69–1.97 Å, 2 to 4 Nd at 2.04–3.40 Å, 0 to 1 N at 1.47–1.54 Å, 0 to 1 Al at 1.83–1.87 Å
   O: 1 to 3 Nd at 2.13–3.33 Å, 0 to 2 Si at 1.62–2.00 Å, 0 to 1 Al at 1.75–1.92 Å
B) P1, 309.6 Å³ per formula unit, energy above the lowest 93.1 kcal/mol; a = 6.748 Å, b = 6.851 Å, c = 20.168 Å, α = 94.5 °, β = 91.7 °, γ = 91.6 °
   Nd: 1 to 5 O at 2.18–3.32 Å, 4 to 7 N at 2.21–3.31 Å, 0 to 2 Si at 2.93–2.95 Å
   Al: 1 to 3 O at 1.74–1.96 Å, 1 to 2 N at 1.82–1.97 Å
   Si: 1 to 5 O at 1.61–1.84 Å, 0 to 3 N at 1.69–1.94 Å, 0 to 1 Si at 2.26–2.48 Å, 0 to 1 Nd at 2.93–2.95 Å
   N: 2 to 4 Nd at 2.21–3.31 Å, 0 to 1 Al at 1.82–1.97 Å, 0 to 2 N at 1.48–1.60 Å, 0 to 2 Si at 1.69–1.94 Å
   O: 0 to 1 Al at 1.74–1.96 Å, 1 to 3 Nd at 2.18–3.32 Å, 0 to 2 Si at 1.61–1.84 Å

---

## Polymorphs of Nd4Rh (±0.8 kcal/mol)

a) Pm, 147.2 Å³ per formula unit, relative energy 0.0 kcal/mol
   Nd: 1 to 3 Rh at 2.81–3.82 Å, 11 to 12 Nd at 3.53–3.94 Å
   Rh: 9 Nd at 2.81–3.82 Å

b) P-1, 148.1 Å³ per formula unit, relative energy 4.6 kcal/mol
   Nd: 1 to 3 Rh at 2.67–3.43 Å, 11 to 14 Nd at 3.37–4.96 Å
   Rh: 8 Nd at 2.67–3.43 Å, 1 Rh at 2.85 Å

---

## Polymorphs of Nd4W3O15 (±14 kJ/mol)

1) P2_1, 299.3 Å³ per formula unit, energy above the lowest 15.6 kJ/mol; a = 9.881 Å, b = 24.349 Å, c = 9.953 Å, β = 90.1 °
   Nd: 8 to 11 O at 2.23–3.33 Å
   W: 6 O at 1.74–2.35 Å
   O: 1 to 2 W at 1.74–2.35 Å, 1 to 3 Nd at 2.23–3.33 Å

2) C2, 299.3 Å³ per formula unit, energy above the lowest 0.0 kJ/mol; a = 14.045 Å, b = 13.992 Å, c = 12.185 Å, β = 90.3 °
   Nd: 8 to 11 O at 2.25–3.33 Å
   W: 6 O at 1.78–2.24 Å
   O: 1 to 2 W at 1.78–2.24 Å, 1 to 3 Nd at 2.25–3.33 Å

---

## Polymorphs of Nd5Ge3 (±5 kJ/mol)

a) P6_3/mcm, 216.7 Å³ per formula unit, energy above the lowest 0.0 kJ/mol; a = 8.742 Å, c = 6.549 Å
   Nd (0.000, 0.751, 0.750): 5 Ge at 3.00–3.50 Å, 10 Nd at 3.72–3.93 Å
   Nd (0.333, 0.667, 0.500): 6 Ge at 3.15 Å, 8 Nd at 3.27–3.72 Å
   Ge (0.392, 0.000, 0.750): 9 Nd at 3.00–3.50 Å

b) P-1, 213.9 Å³ per formula unit, energy above the lowest 86.1 kJ/mol; a = 6.186 Å, b = 8.875 Å, c = 9.060 Å, α = 64.1 °, β = 74.6 °, γ = 89.6 °
   Nd (0.325, 0.992, 0.704): 5 Ge at 2.98–3.33 Å, 12 Nd at 3.58–4.88 Å
   Nd (0.858, 0.220, 0.782): 4 Ge at 2.99–3.38 Å, 11 Nd at 3.43–4.91 Å
   Nd (0.746, 0.756, 0.998): 5 Ge at 2.93–3.59 Å, 10 Nd at 3.46–4.14 Å
   Nd (0.144, 0.653, 0.634): 11 Nd at 3.12–4.96 Å, 6 Ge at 3.12–3.37 Å
   Nd (0.381, 0.390, 0.282): 5 Ge at 3.01–3.11 Å, 10 Nd at 3.12–4.67 Å
+++

**Exercise**
Keep only the lines further up with "mcm".

**Solution**
a) P6_3/mcm, 216.7 Å³ per formula unit, energy above the lowest 0.0 kJ/mol; a = 8.742 Å, c = 6.549 Å